Agenda item
22/00778/FUL Cambray Court, Cambray Place
The Planning Officer introduced the report.
The Chair ensured that all committee Members had seen the written representations that had been sent in by people unable to attend the meeting.
There were two speakers in the item the first being the Chair of the Planning Forum at the Cheltenham Civic Society. He made the following points:
· That the proposal would enhance the area and would be an improvement to the public realm.
· The plan is for a new waterside mini park which will be a private park for Cambray Court residents and a park for Cheltenham residents by using a small amount of the Rodney Road car park.
· To realise the plan the Council needs to declare public support of the site and in the long run the proposal should be cheaper for the residents.
Councillor Baker as the County Councillor for the area spoke on the application and made the following points:
· He explained that the application is within his County division and that he had engaged with The Civic Society and the residents at an early stage in the process.
· The River Chelt is a hidden treasure and not many residents or visitors are aware of it.
· The proposal would enhance the area and reduce flood risk, it would also help preserve the wildlife.
· There has already been planning permission for a different scheme approved for this area, that should be re considered and approve this current plan.
· The benefits of the proposal are that there will be a permeable hard standing, solar panels and electric vehicle charging points.
· There will be a small loss to the garages and public parking.
· Approval of this scheme will make the best of the River Chelt.
The matter then went to Member questions and the responses were as follows:
· The current dimensions of the garages are width 2.6m, depth 5.6m and height 2.6m. The proposed new garages will be as follows: width 2.7m, depth 5.3m and a pitched roof where the maximum height will be 5.4m.
· The green space that will be taken from Rodney Road is 3.7m.
· The height of the wall is to meet the height that is advised to meet climate change flood river levels.
· The previous scheme was permitted in 2021 with the condition that it be implemented in three years, which is the same as this application.
· Any legal matters amounting from the grant of this scheme are no a planning matter for consideration, they are a civil matter.
· There is a condition for landscaping within the scheme and that will include lighting.
· The maintenance of the site will be the responsibility of the owner of the land, in this case Cheltenham Borough Council and the owners of the flats.
The matter then went to Member debate when the following points were raised:
· There was concern raised regarding the loss in revenue to the authority due to the loss of parking at Rodney Road car park.
· The issue with possible flooding was raised although it was acknowledged that the Environment Agency were in support of the application.
· The previous planning application was a concern as to whether that would still go ahead and if it doesn’t and the current application is approved the residents may be exposed to a flooding risk.
· There was a pint raised with regard to the risk of flooding and if the final decision should be based on that.
· The financial and legal issues were not for the planning committee to consider, it Is an application that only the planning issues should be taken into account.
The Legal Officer then interjected and advised the committee that car parking revenue is not a planning material consideration, also, when it came to flooding the Members needed to make their decision on the information that they have been provided with. The Head of Planning also stated that the last scheme that was approved can still be implemented and it is not the committees decision which plan is implemented first. The Environment Agency have given their opinion and that needs to be taken into account.
Following that information the debate then resumed:
· The people with the most to lose at the premises are those that own garages on the site. The amenity would be negatively affected.
=====
Crystal structures (computed, from a machine-learned potential, ±5 kJ/mol per atom)

CaC
Space group Fm-3m (No. 225), 8 atoms in the conventional cell
Cell: a = 5.277 Å
Ca ×4; neighbours 6 C at 2.64 Å, 12 Ca at 3.73 Å
C ×4; neighbours 6 Ca at 2.64 Å
Volume 36.7 Å³ per formula unit, formation energy 199 kJ/mol

---

CaC6
Space group Cmmm (No. 65), 14 atoms in the conventional cell
Cell: a = 5.073 Å, b = 12.214 Å, c = 3.566 Å
Ca ×2; neighbours 4 C at 2.61 Å, 2 Ca at 3.57 Å
C ×4; neighbours 1 C at 1.26 Å, 2 Ca at 2.61 Å
C ×8; neighbours 2 C at 1.22–1.32 Å
Volume 110.5 Å³ per formula unit, formation energy 511 kJ/mol

---

CaC2
Space group Immm (No. 71), 6 atoms in the conventional cell
Cell: a = 3.767 Å, b = 4.866 Å, c = 5.318 Å
Ca ×2; neighbours 8 C at 2.61–2.73 Å, 10 Ca at 3.77–4.07 Å
C ×4; neighbours 1 C at 1.25 Å, 4 Ca at 2.61–2.73 Å
Volume 48.7 Å³ per formula unit, formation energy −51 kJ/mol
=====
Back to the text.
· In planning terms it is an attractive scheme, whether the residents like and approve them is another matter.
· There is no doubt that the tenants of Cambray Court will have a major impact on the scheme, need to remember that financial issues are not within the committees remit.
The matter then went to the vote on the officers recommendation to permit:
For: 7
Against: 3
Pasted in at this point: numbers from a calculation
=====
## Polymorphs of Dy2Fe17 (calculated, ±7 meV/atom)

1) P6_3/mmc, 257.3 Å³ per formula unit, relative energy 0 meV/atom; a = 8.477 Å, c = 8.268 Å
   Dy (0.000, 0.000, 0.750): 18 Fe at 2.98–3.29 Å, 2 Dy at 4.13 Å
   Dy (0.333, 0.667, 0.250): 20 Fe at 2.95–3.20 Å
   Fe (0.333, 0.667, 0.894): 13 Fe at 2.38–2.76 Å, 1 Dy at 2.95 Å
   Fe (0.500, 0.500, 0.000): 10 Fe at 2.45–2.60 Å, 2 Dy at 3.20 Å
   Fe (0.329, 0.370, 0.750): 11 Fe at 2.44–3.49 Å, 2 Dy at 2.98–3.03 Å
   Fe (0.166, 0.834, 0.017): 9 Fe at 2.45–2.66 Å, 3 Dy at 3.10–3.29 Å
2) R-3m, 257.2 Å³ per formula unit, relative energy 1 meV/atom; a = 8.472 Å, c = 12.413 Å
   Dy (0.667, 0.333, 0.993): 19 Fe at 3.00–3.26 Å, 1 Dy at 3.97 Å
   Fe (0.667, 0.333, 0.237): 13 Fe at 2.39–2.77 Å, 1 Dy at 3.03 Å
   Fe (0.167, 0.833, 0.833): 10 Fe at 2.43–2.60 Å, 2 Dy at 3.26 Å
   Fe (0.628, 0.961, 0.667): 11 Fe at 2.43–3.48 Å, 2 Dy at 3.00 Å
   Fe (0.500, 0.500, 0.844): 9 Fe at 2.45–2.65 Å, 3 Dy at 3.07–3.24 Å

* * *

## Crystal structure (±3 kJ/mol per atom)

### DyGaO3
Space group Pnma (No. 62), 20 atoms in the conventional cell
Cell: a = 5.520 Å, b = 7.524 Å, c = 5.254 Å
Dy ×4 at 0.5654 0.7500 0.4826; neighbours 9 O at 2.24–3.13 Å
Ga ×4 at 0.0000 0.0000 0.5000; neighbours 6 O at 1.97–2.00 Å
O ×4 at 0.0343 0.2500 0.3968; neighbours 2 Ga at 1.97 Å, 3 Dy at 2.24–3.13 Å
O ×8 at 0.1974 0.0532 0.8047; neighbours 2 Ga at 1.98–2.00 Å, 3 Dy at 2.27–2.64 Å
Volume 54.5 Å³ per formula unit, formation energy -1503 kJ/mol

* * *

## Dy4EGa12, E = Ni, Pd and Pt, space group Im-3m (No. 229) (±0.05 eV per atom)

| compound | a (Å) | volume per formula unit (Å³) | energy of formation (eV per formula unit) |
| --- | --- | --- | --- |
| Dy4NiGa12 | 8.477 | 304.5 | -11.25 |
| Dy4PdGa12 | 8.523 | 309.5 | -12.02 |
| Dy4PtGa12 | 8.517 | 309.0 | -12.31 |

* * *

## Crystal structures (±5 kJ/mol per atom)

Dy2GaNbO7
Space group Imma (No. 74), 44 atoms in the conventional cell
Cell: a = 7.092 Å, b = 7.276 Å, c = 10.167 Å
Dy ×4 at 0.2500 0.7500 0.2500; neighbours 8 O at 2.18–2.49 Å
Dy ×4 at 0.0000 0.5000 0.5000; neighbours 8 O at 2.22–2.48 Å
Nb ×4 at 0.5000 0.0000 0.5000; neighbours 6 O at 1.96–1.99 Å
Ga ×4 at 0.2500 0.7500 0.7500; neighbours 6 O at 1.97–2.00 Å
O ×4 at 0.0000 0.2500 0.6257; neighbours 4 Dy at 2.18–2.22 Å
O ×4 at 0.5000 0.2500 0.5805; neighbours 2 Nb at 1.99 Å, 2 Dy at 2.47 Å
O ×4 at 0.0000 0.7500 0.6658; neighbours 2 Ga at 1.97 Å, 2 Dy at 2.48 Å
O ×16 at 0.2952 0.4589 0.3746; neighbours 1 Nb at 1.96 Å, 1 Ga at 2.00 Å, 2 Dy at 2.47–2.49 Å
Volume 131.2 Å³ per formula unit, formation energy -3438 kJ/mol

---

Dy2Ni2Ga
Space group Immm (No. 71), 10 atoms in the conventional cell
Cell: a = 4.157 Å, b = 5.313 Å, c = 8.234 Å
Dy ×4 at 0.5000 0.5000 0.2983; neighbours 6 Ni at 2.83–2.94 Å, 4 Ga at 3.13–3.22 Å, 7 Dy at 3.32–4.16 Å
Ga ×2 at 0.5000 0.0000 0.5000; neighbours 4 Ni at 2.51 Å, 8 Dy at 3.13–3.22 Å
Ni ×4 at 0.5000 0.2343 0.0000; neighbours 2 Ni at 2.49–2.82 Å, 2 Ga at 2.51 Å, 6 Dy at 2.83–2.94 Å
Volume 90.9 Å³ per formula unit, formation energy -290 kJ/mol

---

Dy4Ni10Ga21
Space group C2/m (No. 12), 70 atoms in the conventional cell
Cell: a = 20.682 Å, b = 4.055 Å, c = 15.288 Å, β = 124.77 °
Dy ×4 at 0.2705 0.5000 0.1759; neighbours 11 Ga at 2.86–3.40 Å, 7 Ni at 3.06–3.61 Å, 2 Dy at 4.06 Å
Dy ×4 at 0.1199 0.0000 0.3326; neighbours 11 Ga at 2.85–3.40 Å, 7 Ni at 2.98–3.65 Å, 2 Dy at 4.06 Å
Ga ×4 at 0.8986 0.5000 0.0017; neighbours 4 Ni at 2.36–2.44 Å, 5 Ga at 2.73–2.85 Å, 1 Dy at 2.96 Å
=====
Supporting documents:
- Cambray Court - officer report, item 7. PDF 317 KB
- Cambray Court - representations, item 7. PDF 4 MB
- Cambray Court 22-00778, item 7. PDF 7 MB